Star Date:  September 2005
China:  Beijing & Beyond

Hello Dear Family & Friends!


(Greeting – Mandarin)

(May Joseph & Nancy travel  with Dragon Luck through China)

" I was walking along a little road through a hilly landscape; the sun was shining and I had a wide view in all directions.  I came to a small wayside chapel.  The door was ajar.  There were flowers on the altar.  I then saw that on the floor in front of the alter, facing me, sat a yogi -in lotus posture, in deep meditation.  When I looked at him more closely, I realized that he had my face.  I started in profound fright, and awoke with the thought,  'Aha, so he is the one who is meditating me.  He has a dream and I am it.'  


(Carl Jung – ‘Chuang-tzu of the west’ )

A very proud, rural Chinese couple, at the Forbidden City.

The page is interrupted here by simulation data:
=====
# Relaxed crystal structure (computed, machine-learned potential, ±0.03 eV/atom)

### Gd2Ti2O7
Space group Cm (No. 8), 176 atoms in the conventional cell
Cell: a = 12.464 Å, b = 7.162 Å, c = 23.839 Å, β = 100.43 °
Gd: neighbours 7 to 8 O at 2.15–3.20 Å
Ti: neighbours 6 to 7 O at 1.79–2.48 Å
O: neighbours 0 to 3 Ti at 1.79–2.48 Å, 1 to 4 Gd at 2.15–3.20 Å
Volume 130.8 Å³ per formula unit, formation energy -3.583 eV/atom

* * *

# Relaxed crystal structure (calculated, ±3 kJ/mol per atom)

### MgMnSb2O6
Space group R3 (No. 146), 30 atoms in the conventional cell
Cell: a = 5.456 Å, c = 13.978 Å
Mg ×3 at 0.6667 0.3333 0.2810; neighbours 6 O at 2.13–2.18 Å
Mn ×3 at 0.6667 0.3333 0.4950; neighbours 6 O at 2.14–2.23 Å
Sb ×3 at 0.0000 0.0000 0.4381; neighbours 6 O at 2.18–2.38 Å
Sb ×3 at 0.3333 0.6667 0.3177; neighbours 6 O at 1.93–2.06 Å
O ×9 at 0.6097 0.9434 0.2174; neighbours 2 Sb at 2.06–2.18 Å, 1 Mn at 2.14 Å, 1 Mg at 2.18 Å
O ×9 at 0.5930 0.5806 0.3830; neighbours 2 Sb at 1.93–2.38 Å, 1 Mg at 2.13 Å, 1 Mn at 2.23 Å
Volume 120.1 Å³ per formula unit, formation energy -1859 kJ/mol


# Crystal structures of MgMn2Sb4O12 (±3 kcal/mol)

A) P1, 230.7 Å³ per formula unit, relative energy 19.7 kcal/mol; a = 4.778 Å, b = 4.894 Å, c = 10.043 Å, α = 81.9 °, β = 82.9 °, γ = 88.1 °
   Mg: 5 O at 1.93–2.20 Å
   Mn: 5 to 6 O at 2.05–2.30 Å
   Sb: 4 to 6 O at 1.89–2.27 Å
   O: 1 to 2 Sb at 1.89–2.27 Å, 0 to 1 Mn at 2.05–2.30 Å, 0 to 1 Mg at 1.93–2.20 Å
B) P1, 244.6 Å³ per formula unit, relative energy 4.6 kcal/mol; a = 6.083 Å, b = 6.344 Å, c = 6.847 Å, α = 78.0 °, β = 71.3 °, γ = 88.1 °
   Mg: 6 O at 2.06–2.22 Å
   Mn: 5 to 6 O at 2.05–2.41 Å
   Sb: 4 to 6 O at 1.90–2.41 Å
   O: 1 to 2 Sb at 1.90–2.41 Å, 0 to 1 Mg at 2.06–2.22 Å, 0 to 2 Mn at 2.05–2.41 Å
C) P2, 235.1 Å³ per formula unit, relative energy 30.9 kcal/mol; a = 4.775 Å, b = 10.303 Å, c = 4.783 Å, β = 92.4 °
   Mg: 4 O at 1.97–2.02 Å
   Mn: 4 to 6 O at 2.01–2.20 Å
   Sb: 4 to 6 O at 1.95–2.16 Å
   O: 0 to 1 Mg at 1.97–2.02 Å, 1 to 2 Sb at 1.95–2.16 Å, 0 to 1 Mn at 2.01–2.20 Å
D) P-1, 235.6 Å³ per formula unit, relative energy 0.0 kcal/mol; a = 5.886 Å, b = 6.020 Å, c = 7.339 Å, α = 71.6 °, β = 74.0 °, γ = 78.9 °
   Mg: 6 O at 2.02–2.10 Å
   Mn: 5 O at 2.05–2.30 Å
   Sb: 4 to 6 O at 1.93–2.23 Å
   O: 1 to 2 Sb at 1.93–2.23 Å, 0 to 2 Mn at 2.05–2.30 Å, 0 to 1 Mg at 2.02–2.10 Å
E) P1, 244.3 Å³ per formula unit, relative energy 5.2 kcal/mol; a = 6.026 Å, b = 6.135 Å, c = 7.135 Å, α = 74.6 °, β = 73.9 °, γ = 85.3 °
   Mg: 6 O at 2.03–2.17 Å
   Mn: 5 O at 2.04–2.29 Å
   Sb: 4 to 6 O at 1.90–2.44 Å
   O: 1 to 3 Sb at 1.90–2.44 Å, 0 to 1 Mg at 2.03–2.17 Å, 0 to 2 Mn at 2.04–2.29 Å


# Relaxed crystal structures (±0.7 kcal/mol per atom)

MnSb2O6
Space group C2/m (No. 12), 36 atoms in the conventional cell
Cell: a = 9.067 Å, b = 6.783 Å, c = 7.269 Å, β = 110.71 °
Mn ×4 at 0.8400 0.5000 0.8432; neighbours 6 O at 2.03–2.19 Å
Sb ×2 at 0.5000 0.5000 0.0000; neighbours 6 O at 1.98–2.01 Å
Sb ×2 at 0.5000 0.5000 0.5000; neighbours 6 O at 1.94–2.08 Å
Sb ×4 at 0.1728 0.5000 0.6776; neighbours 6 O at 1.86–2.10 Å
O ×4 at 0.7245 0.5000 0.5223; neighbours 2 Sb at 1.98 Å, 1 Mn at 2.19 Å
O ×4 at 0.0670 0.5000 0.8556; neighbours 1 Sb at 1.86 Å, 2 Mn at 2.03–2.05 Å
O ×4 at 0.4087 0.5000 0.2147; neighbours 2 Sb at 1.94–2.01 Å, 1 Mn at 2.14 Å
O ×4 at 0.5000 0.1932 0.5000; neighbours 3 Sb at 2.08–2.10 Å
O ×8 at 0.8370 0.8136 0.8406; neighbours 2 Sb at 1.98 Å, 1 Mn at 2.13 Å
=====
(end of the data)



The Dragon IS Awakening!!  With all the changes catapulting China into the 21st century there is no doubt that we will be seeing and hearing more of this once Sleeping Giant in the future. The world’s oldest surviving civilization had its doors closed to foreigners, for the most part, until the late 1970’s.  China has woven its way through over 6000 years of emperors, dynasties and sieges producing majestic man made wonders such as the Great Wall and the Terracotta Warriors.  Ingenious inventions such as paper, printing, gunpowder, porcelain, silk, noodles and the compass originated in China and then spread to other parts of the world.  Did I mention toilet paper (too bad clean toilets in some places weren’t on the list)? With only 55 years under communist rule Mao Zedong and his successors had the task of unifying almost 1.5 billion people.  Aside from the  horrific damage caused by the 10 year Cultural Revolution of the 70’s, the now apparent results of the one child decree has allowed China’s controlled population to embrace more western ways and willingly venture into capitalism. With sadness we ask, “Is this jump into materialism only marking a decline in this magnificent civilization and opening a Pandora’s Box?”  Historically the Chinese have been shrewd and adept businessmen. This fact compounded by the insatiable desire by westerners to have a plethora of cheap manufactured goods to line our store shelves is devastating the culture and environment of China. Willing buyer, willing seller.  Welcome to the 21st century China!

The Terracotta Warriors in Xi’an.


Xi’an is an example of the richness of China’s past.   The western terminus for the caravans on the Silk Road, Xi’an was already a classic world city 2 centuries before Homer wrote the Illiad and the Odyssey, 5 centuries before Buddha’s enlightenment, and how many centuries before the inception of the “new kid on the block”, United States?  Surrounded by a 6 km long, 60 ft high Ming Dynasty Wall, the blending of Buddhist temples, Islamic mosques, and narrow streets with market places in the shadows of skyscrapers, shows this city’s extraordinary ability to change with the times.  The 2000 year old Army of Terracotta Warriors stands guard nearby with over 6000 life size figures, each with a unique face.  A beehive of activity this is one of those archeological places you just have to see.

Within the ancient walls of Pinyao.


An overnight train ride away we stepped back in time to the 800 BC walled city that time forgot, Pinyao.  One of our favorites to date this impoverished, ancient little town was undiscovered until a few years ago. Aside from several market lined streets, that cater to a few busloads of tourists daily, this village is a living example of the old days at every turn. We stayed in a family owned guesthouse that was “only 350 years new” (#29, next to the central Bell Tower).  In typical style it had an elaborately carved Ming gate and peaceful tree filled inner courtyard.  The room had an 8 x 6 foot brick lined bed which is filled with warm coals on a cold winter’s night.  Boasting one of the only private bathrooms it was complete with a phantom hand dryer that randomly blared, no hands in site, in hilarious contrast of old meets new!  Pinyao boasts the 18th century establishment of the first Qing Dynasty bank in existence, with a system of credits and debit checks set up for 56 of a dye company’s remote offices. Do you think these insightful businessmen would roll over if they saw how many modern people live only on credit?  I can see the abacuses whirling now!

Mao still stands guard over the entrance to the Forbidden City in Beijing.


Beijing, the “Fire in the Belly of the Dragon”, has been the governmental center of China for centuries.  Peking was annihilated by Genghis Khan, bragged about by Marco Polo, reshaped by the Ming Dynasty, and plunged into chaos by the Cultural Revolution.  Currently being “spit polished” for the 2008 Olympics, expansion is non stop.  Gone forever since my 1999 visit are the gobs of spit everywhere; the quirky “Chinglish” signs much to the dismay of my twisted humorous mind  (such as in a bank: “Question Authority” i.e. talk to the teller, or proudly displayed outside one of our hotels “ Define Entertainment Character Esoteric Repast” i.e. anyone’s guess???);  pet shop-like cages of dogs, cats, snakes, etc of potential delicacies out front of large restaurants; and simple markets or specialized shops being replaced by department stores full of Chinese produced products that no one really needs. And did I mention a McDonalds, KFC, or Starbucks on every major corner???  We preferred to buy our fruit and veggies from the local markets and eat at a small buffet style “hole in the wall” in our hutong  for 3 Yuan each or 30 cents, including rice.  The locals loved us and we didn’t see another westerner in there in 4 days. We chose to stay at a small local hotel, near Tiananmen Square (close to the Far East Hostel) down a hutong, or narrow alleyway, teeming with everyday Chinese life.  

A delicate Chinese flower in Ming Dynasty dress.

Next comes calculated results. The page continues afterwards.
'''
Relaxed crystal structure (calculated, ±0.03 eV/atom)

### LiV4OF11
Space group P1 (No. 1), 17 atoms in the conventional cell
Cell: a = 5.048 Å, b = 5.385 Å, c = 8.699 Å, α = 73.40 °, β = 89.68 °, γ = 62.54 °
Li ×1 at 0.0556 0.8887 0.3444; neighbours 1 O at 1.94 Å, 5 F at 1.95–2.20 Å
V ×1 at 0.2530 0.4837 0.7563; neighbours 6 F at 1.89–1.99 Å
V ×1 at 0.5030 0.9942 0.5055; neighbours 6 F at 1.90–2.00 Å
V ×1 at 0.7620 0.5186 0.2413; neighbours 1 O at 1.80 Å, 5 F at 1.90–2.07 Å
V ×1 at 0.0003 0.9764 0.0069; neighbours 1 O at 1.83 Å, 5 F at 1.96–1.99 Å
O ×1 at 0.9431 0.7447 0.1896; neighbours 2 V at 1.80–1.83 Å, 1 Li at 1.94 Å
F ×1 at 0.0645 0.2265 0.4351; neighbours 2 V at 1.97–1.99 Å, 1 Li at 2.20 Å
F ×1 at 0.0648 0.2418 0.8158; neighbours 2 V at 1.90–1.99 Å
F ×1 at 0.0016 0.7450 0.8685; neighbours 2 V at 1.91–1.96 Å
F ×1 at 0.4954 0.2401 0.6258; neighbours 2 V at 1.90–1.97 Å
F ×1 at 0.5938 0.2279 0.3242; neighbours 2 V at 1.92–2.07 Å, 1 Li at 2.17 Å
F ×1 at 0.5634 0.2411 0.9366; neighbours 2 V at 1.89–1.97 Å
F ×1 at 0.4426 0.7333 0.0634; neighbours 2 V at 1.90–1.97 Å
F ×1 at 0.4407 0.7345 0.6847; neighbours 2 V at 1.91–1.95 Å
F ×1 at 0.4873 0.7572 0.3770; neighbours 2 V at 1.95–2.04 Å, 1 Li at 1.95 Å
F ×1 at 0.0119 0.2206 0.1361; neighbours 2 V at 1.98 Å, 1 Li at 2.08 Å
F ×1 at 0.9500 0.7386 0.5565; neighbours 1 Li at 1.97 Å, 2 V at 1.99 Å
Volume 198.9 Å³ per formula unit, formation energy -3.083 eV/atom

* * *

## Crystal structures of Rb2Nb2Si2O11 (computed, ±11 kJ/mol)

a) P4_122, 260.3 Å³ per formula unit, relative energy 0.0 kJ/mol; a = 7.308 Å, c = 38.983 Å
   Rb: 10 to 14 O at 2.72–3.76 Å
   Nb: 6 O at 1.83–2.07 Å
   Si: 4 O at 1.61–1.63 Å
   O: 0 to 2 Si at 1.61–1.63 Å, 0 to 2 Nb at 1.83–2.07 Å, 1 to 3 Rb at 2.72–3.76 Å, 0 to 1 O at 1.21 Å

b) P4_322, 260.3 Å³ per formula unit, relative energy 0.0 kJ/mol; a = 7.308 Å, c = 38.982 Å
   Rb: 10 to 14 O at 2.72–3.76 Å
   Nb: 6 O at 1.83–2.07 Å
   Si: 4 O at 1.61–1.63 Å
   O: 0 to 2 Si at 1.61–1.63 Å, 0 to 2 Nb at 1.83–2.07 Å, 1 to 3 Rb at 2.72–3.76 Å, 0 to 1 O at 1.21 Å
'''
Back to the page.


Walking across Tiananmen Square, the world’s largest public square, symbolically the center of the Chinese Universe, we passed thousands standing under the scorching sun to see a glimpse of “Pickled Mao” and the historic monument where anti government student protesters were slaughtered in 1989.  Up to a million people have gathered here at one time so no bicycles are allowed, only an occasional tank I guess, and closed circuit television cameras and plain clothed policemen ensure that any fire of dissent is quickly extinguished. The people are still closely monitored by the government but with international contact and exposure things are definitely loosening up.  When entering the US as a foreigner, even transiting, under Homeland Security you are required to give fingerprints plus visa and photos.  This is not the case in China.  Is China relaxing and the US losing more freedoms?  Human rights issues and the environment in China will also improve because of pressure from business with the international community. Our hats off to the progress in the New China!

Joseph hiking the Great Wall at Simatai. It actually follows along even the distant mountain tops before it disappears.

<<<
# Tm–Br compounds (computed, ±0.7 kcal/mol per atom of the compound)

compound: TmBr2, TmBr3
Br per Tm: 2.00, 3.00
formation energy per Tm (kcal/mol): -143, -186
formation energy per Br (kcal/mol): -72, -62

2 TmBr2 + Br2 → 2 TmBr3: -85 ± 4 kcal/mol, or -43 per Br


# Lowest-energy products of mixtures of solids, 0 K

TmBr3 + Fe: no products of lower energy found

B2O3 + PuO2: no products of lower energy found

Na2Se + Ti: no products of lower energy found

SbCl3 + ThCl4: no products of lower energy found

TcF4 + 4 Li = Tc + 4 LiF
Formation energies (eV): TcF4 -10.170; Li 0.000; Tc 0.000; LiF -6.424.
ΔE = 1×(0.000) + 4×(-6.424) − 1×(-10.170) − 4×(0.000) ≈ -15.53 ± 0.18 eV

ScCl3 + 3 Na = Sc + 3 NaCl
Formation energies (eV): ScCl3 -9.86; Na 0.00; Sc 0.00; NaCl -4.28.
ΔE = 1×(0.00) + 3×(-4.28) − 1×(-9.86) − 3×(0.00) = -2.98 ± 0.14 eV


TmBr3 + FeBr2: no products of lower energy found
ZnF2 + 2 Li → Zn + 2 LiF   -4.84 ± 0.1 eV


## Reaction energies between solids at 0 K (calculated, machine-learned potential)

Li2Se + CaS ⟶ Li2S + CaSe
Formation energies (kcal/mol): Li2Se -101; CaS -114; Li2S -107; CaSe -107.
ΔE = 1×(-107) + 1×(-107) − 1×(-101) − 1×(-114) = 1 ± 3 kcal/mol

3 CdS + 2 LuBr3 ⟶ 3 CdBr2 + Lu2S3
Formation energies (kcal/mol): CdS -37; LuBr3 -184; CdBr2 -73; Lu2S3 -270.
ΔE = 3×(-73) + 1×(-270) − 3×(-37) − 2×(-184) = -10 ± 7 kcal/mol

Ca3N2 + 2 LaF3 ⟶ 3 CaF2 + 2 LaN
Formation energies (kcal/mol): Ca3N2 -97.2; LaF3 -412.2; CaF2 -294.6; LaN -65.1.
ΔE = 3×(-294.6) + 2×(-65.1) − 1×(-97.2) − 2×(-412.2) ≈ -92 ± 10 kcal/mol

2 Li2Te + HfBr4 ⟶ 4 LiBr + HfTe2
Formation energies (kcal/mol): Li2Te -83; HfBr4 -169; LiBr -82; HfTe2 -69.
ΔE = 4×(-82) + 1×(-69) − 2×(-83) − 1×(-169) = -62 ± 8 kcal/mol

K2O + ZnF2 ⟶ 2 KF + ZnO
Formation energies (kcal/mol): K2O -84; ZnF2 -185; KF -136; ZnO -84.
ΔE = 2×(-136) + 1×(-84) − 1×(-84) − 1×(-185) = -87 ± 2 kcal/mol

3 CaO + 2 LaF3 ⟶ 3 CaF2 + La2O3
Formation energies (kcal/mol): CaO -151.8; LaF3 -412.2; CaF2 -294.6; La2O3 -428.3.
ΔE = 3×(-294.6) + 1×(-428.3) − 3×(-151.8) − 2×(-412.2) ≈ -32 ± 5 kcal/mol
>>>

At the far end of the square an enormous picture of the deified Mao Zedong marks the entrance to the Forbidden City. Home to the Ming and Qing Dynasties it was off limits for over 500 years. Containing 9999 ½ rooms (the number 10,000 belongs to Heaven) beautiful gardens, temples and a worthwhile museum (check out the jewelry and clock exhibits), no one was in a hurry to leave this enormous walled palace of pleasure. The 30 foot high wall alone contains over 12 million bricks. Here, as elsewhere in China, interesting names abound, with the Palace of Heavenly Purity standing next to The Divine Military Genius Gate. At the Taoist Dongyue Temple the Life and Death Department has been deciphered into many sub-departments such as the Dept for Wandering Ghosts, the Dept for Implementing 15 kinds of Violent Death, the Final Indictment Dept and finally the Dept of the Hell!! (maybe only for a teacher of English grammar!) We also caught the metro to visit the stunning lakes and gardens of the Summer Palace, climbed Longevity Hill and wound our way down through the old temples, villages and waterways.

Little Budding Buddhas at Cloud Ridge Caves near Datong.

Although not visible from space as earlier believed The Great Wall IS great! The Chinese people finally put this fallacy to rest when their first astronaut, in 2005, reluctantly admitted that it could not be seen while orbiting the earth. Started over 2000 years ago (221 BC) this wall stretches over 3000 miles from east of Beijing to west of Jiayuguan in the Gobi Desert. Through the ages segments were built by many separate kingdoms to ward off marauding enemies. Later joined together by the blood sweat and tears of hundreds of thousands of forced laborers, over 100 years, this wall’s fortification simply never worked. As Genghis Khan supposedly said, “The strength of a wall depends on the courage of those who defend it”. Sentries could be bribed. Just imagine “lowly Kim”, banished to the ends of the earth to defend a wall that hasn’t been attacked for decades. All of a sudden he is made an offer he can’t refuse and all that mind boggling engineering effort, for centuries, is for nothing. Well not exactly for nothing, it was also an important roadway over the mountainous terrain.  

The 14 storey Baisikou Pagodas.


“He who has not climbed the Great Wall is not a true man.”  (Mao Zedong)  I guess we are true men because we chose to avoid the tourist circus at Badaling and bussed 110 km out to Simatai.  Arriving into the parking lot and not seeing a single tour bus made it all worthwhile.   Not for the faint of heart this rough 19km section of the wall, perched on mountaintops is very steep.  With a 70 degree incline in places you have to actually scramble up in spots. Climbing up, then walking the wall for several kms. we rejoiced in our first crystal clear, pollution free day for some time.  The views of the wall snaking along the mountains and valleys were absolutely breathtaking.   On the way down we heard a scream and caught a glimpse of someone flying down along a 1/3 mile long wire from the wall to the lake below.  Too good to pass up Joseph and I became birds and tried out the scary but easy way to get down.  A boat ride across the lake put us back where we started, exhilarated and ready for the next adventure!

Enchanting and mischievous 86 yr old Taoist
temple painter, in Gunzhongkou.


From the throngs of Beijing we headed 7 hours west by train to Datong.  Even if you aren’t interested in ancient archeological sites, like we are, you cannot go away from the Cloud Ridge Caves “unwowed”.  Located next to the pass leading to Inner Mongolia these caves, that stretch for about 1 km., contain over 50,000 Buddhist statues, the largest being over 30 meters/ ninety feet tall (now the 2nd tallest in the world). About 75 km SW of Datong the 1400 year old Hanging Monastery is perched precariously on the sheer cliffs above Jinlong Canyon. One can only imagine what a peaceful existence the handful of reclusive monks had before the government turned this monastery into a tourist attraction.  Luckily not all the country’s ancient relics were destroyed by the Cultural Revolution because the Chinese government has discovered that rather than “Religion is Poison” it is also worth big bucks from tourists.

A small Buddhist courtyard, with ceremony, in the Helan (Shan) Mountains.

From there it was north across the waving grass steppes and big sky country of Inner Mongolia, where horses supposedly outnumbered people until recently. Starting in 1211, Genghis Khan and later his grandson Kublai Khan conquered not only China but most of the Eurasian continent. Stretching from Russia to Vietnam to the Middle East to Hungary, the largest nation ever known was ruled by Kublai Khan who became the first emperor of the Yuan Dynasty. He ruled his empire from Beijing and improved China in many ways. After a series of incompetent rulers this super Mongol power degenerated, once again, into many disorganized feudal tribes by the end of the 14th century. We breathed in the fresh air and enjoyed our 2 day trip across these wide open spaces. We decided to stop in Hohat. Arriving after midnight we found that all the hotels were full and only the whorehouses around the train station had “free beds”. Like a scene from the wild, wild west we walked the streets watching as the 2am cast of wild Mongolian characters drank beer, yelled and ate meat roasted over fires on the streets. We gave up on the idea of finding a room when a fist fight broke out in front of us and a woman chased a man down the hall hitting him with a 2 by 4. We found a quiet corner of the nearly deserted train station and bedded down for a few hours. We were awakened to blaring Chinese party patriotic music. The further away from the east coast you get the further back in time it gets with more Mao hats and coats, more political music and party slogans painted and more control of the masses. Hey, they don’t know that things are modernizing in the east! After rubbing elbows with these Mongolians I don’t think they were ever really controlled that much anyways.

With a lot of territory to cover and the autumn chill looming on the horizon we hopped on the first train and ended up 14 hours later in Yinchuan. After days of not seeing another westerner or speaking English we spotted L’Ardina over a wagon full of watermelons. She is from Ohio and has been teaching English here for over 2 years. Together we hired a driver and car for the day and explored the Helan (Shan) Mountains. Not on the tourist route we were virtually alone as we discovered a rock strewn gorge with 10,000 rock carvings from ancient nomadic tribes depicting animals, faces, and even aliens as claimed by the locals. Like space ships the ancient twin 14 storey Baisikou Pagodas, in the next valley, stand ready to blast off. Up in the mountains we passed the afternoon in the historic pass village of Gunzhongkou. We spent time observing Buddhist pujas and watching an 86 year old Taoist temple painter and kundalini magician display his skill. The sweet sunset light led us to the western Xia Tombs or the Great Western Pyramids. Unique 80 ft high mounds in the middle of a deserted plain have stories to tell of ancient rulers buried here. The next day we stopped by the 108 Dagobas or stupas on a hill overlooking the Yellow River. Further downstream we came to Shapotou on the edge of the Tengger Desert. Our taxi driver brought us to the wrong guesthouse which turned out to be a lovely respite from the tourists 2 miles down the road. Located in the middle of a vineyard we feasted on free organic veggies, plums, apples, peaches, and 10 types of grapes. Joseph not only tries to plan on hitting the best weather but also the growing seasons of an area. We were surrounded by munching 2 humped Bactrian camels (1 humped are Arabian or Dromedary), mud huts with 6 foot sand drifts lapping at their compound walls and desert yurts. We even saw yangpi fazi or leather rafts made from about 14 sheep skins soaked in oil then inflated like balloons. Tied together under a wooden frame 4 people can catch a ride down the wide muddy river. People get creative utilizing the materials at hand. Twice, once in the heat of the day and once in the cool evening, we went out playing on the dunes, climbing up then rolling or jumping down. When will we grow up???

And so it goes………………………………………………….. Next Ancient Corpses and Kidnapped by Kazakhs – following the Silk Road through Xinjang!  Until then Keep Smiling and Enjoy Your Dream!      Take care.

Love, xoxoox  Nancy & Joseph